Page 34 - 2024 - Q3 - Minerva in Focus
P. 34
A persistent global
health challenge
Source: Unsplash/CDC
However, tuberculosis is a complicated Exposed individuals should consult their
illness to understand, describe and diag- primary care physician and will usually be
nose, mainly because there is often con- advised to undergo an initial Mantoux (skin)
fusion between transmission and disease, test or blood test, along with a chest X-ray.
as well as latent and active tuberculosis. Tuberculosis is closely linked to social de-
Latent tuberculosis is exposure to the My- terminants. As per the World Health Organ-
by Dr Maria Moschou, cobacterium tuberculosis without manifes- isation (WHO), “Poverty alleviation reduces
Internist, tation of the disease itself. the risk of tuberculosis transmission and
Med Solutions Exposure to an individual with tuberculosis the risk of progression from infection to
International does not necessarily mean that all those who disease”. Individuals living and working in
come into contact with the bacterium will poorly ventilated and overcrowded areas
manifest symptoms of the disease. Individu- and individuals who are malnourished are
als with inactive tuberculosis do not present at a much higher risk of developing active
symptoms, do not feel ill, and cannot spread tuberculosis. Additionally, HIV infection,
the bacterium to other individuals. smoking, and alcohol abuse may also in-
An individual with latent tuberculosis may crease the risk of active disease.
On 24 March 1882, have the bacterium their entire lives without Recently, there has been a rise in drug-re-
sistant TB cases. According to the Centres
The text is interrupted here by calculated results:
+++
## Relaxed crystal structure (calculated, machine-learned potential, ±0.05 eV/atom)

### Mg14NbZn
Space group Amm2 (No. 38), 32 atoms in the conventional cell
Cell: a = 10.040 Å, b = 6.221 Å, c = 10.905 Å
Mg ×2 at 0.0000 0.5000 0.6662; neighbours 12 Mg at 3.11–3.18 Å
Mg ×2 at 0.0000 0.0000 0.6661; neighbours 12 Mg at 3.11–3.16 Å
Mg ×4 at 0.5000 0.7462 0.4185; neighbours 8 Mg at 3.01–3.16 Å, 2 Zn at 3.10–3.18 Å, 2 Nb at 3.11–3.17 Å
Mg ×4 at 0.0000 0.7504 0.4174; neighbours 12 Mg at 3.11–3.20 Å
Mg ×8 at 0.2613 0.7537 0.5858; neighbours 1 Nb at 2.99 Å, 1 Zn at 3.00 Å, 10 Mg at 3.01–3.22 Å
Mg ×4 at 0.2575 0.0000 0.3293; neighbours 1 Zn at 3.02 Å, 11 Mg at 3.06–3.19 Å
Mg ×4 at 0.2543 0.5000 0.3284; neighbours 1 Nb at 3.01 Å, 11 Mg at 3.06–3.22 Å
Nb ×2 at 0.5000 0.0000 0.6706; neighbours 10 Mg at 2.99–3.17 Å, 2 Zn at 3.11 Å
Zn ×2 at 0.5000 0.5000 0.6658; neighbours 10 Mg at 3.00–3.18 Å, 2 Nb at 3.11 Å
Volume 340.6 Å³ per formula unit, formation energy 0.070 eV/atom
+++
Back to the text.
exhibiting manifestations of the disease.
Dr Robert Koch However, in some cases, the bacterium for Disease Control and Prevention (CDC),
announced the can become active and multiply, leading drug-resistant TB disease can occur when
discovery of the to active illness. the medicines used to treat TB are misused
The incubation timeframes for tuberculo-
or mismanaged.
Mycobacterium sis are not very specific as the time from Examples of misuse or mismanagement
tuberculosis, the transmission to active illness ranges be- include:
bacterium that causes tween two weeks and two years. On rare • People not completing a full
tuberculosis (TB). occasions, we may see active tuberculosis course of treatment for TB
beyond the two-year mark.
Symptoms of active tuberculosis include • Health care providers prescrib-
coughing, haemoptysis (coughing up ing the wrong treatment for
At that time, TB killed one out of every blood), persistent fever, weight loss, chest TB disease (incorrect dose or
seven people in Europe and the US. It is pain, loss of appetite, chills, night sweats, length of time)
believed that the bacterium has existed for and swollen lymph nodes. Given that TB • Medicines for proper treatment
approximately three million years. can manifest in organs other than the lungs of TB disease not being avail-
Tuberculosis has been called “phthisis” (extrapulmonary tuberculosis), symptoms able
since Ancient Greece, “The White Death”, may vary between individuals. Diagnostic • TB medicines being
“Consumption”, and “Captain of all these testing is necessary for prompt and accu- of poor quality
men of Death”. rate diagnosis. As with any illness, individuals must consult
In the past, there were many myths and Active tuberculosis is usually detected their physician if TB exposure is suspected
assumptions revolving around the disease, through a chest X-ray (cavitation). When and comply with all instructions provided.
but today we know that tuberculosis is an active TB is suspected, it can be diagnosed Eradicating tuberculosis remains a glob-
airborne infectious disease that is spread by isolating Mycobacterium tuberculosis al public health goal which has yet to be
when a person with active TB speaks, sings, complex bacilli from bronchial secretions, achieved, even though the disease has
or coughs. often through a bronchoscopy. been with us for centuries.
34 ISSUE 29 / Q3 2024